Previously, we discussed businesses that leverage social networks to engage their customers and build their brands — some with greater success than others. If you haven’t taken a hard look at social networking platforms in the past couple of years, you could be in for a surprise. And once you learn your way around Facebook (which boasts a population nearly as large as the U.S.’s), Twitter, and the latest generation of micro-blogs and professional networking platforms, you may want to invest more of your marketing budget online – and less on traditional media.
According to Steve Ennen, managing director of the Wharton Interactive Media Initiative, “A full-page ad in The Wall Street Journal costs about $300,000. It takes a lot less money for an online media campaign. I can increase reach, exposure and frequency through emerging platforms that I could not do in traditional platforms.” This could offer smaller businesses an opportunity, under the right circumstances, to preserve some cash that might normally go to advertising and marketing budgets.
The Time Is Ripe, but There Are Dangers
Ennen believes that it’s a better time to advertise online today than three years ago. “More people are online,” he says. “Demographics are across all age categories. The ubiquity has exponentially increased with broadband, wireless and smart phones. It’s on a global scale. It’s not just that people in Los Angeles or New York City are engaged, but people everywhere, from every walk of life. Twitter wasn’t even around three years ago. It’s a riper time, but there are more dangers.”
The biggest dangers? “Not knowing your users,” says Ennen. “Going into it without the appropriate value proposition for the people with whom you want to communicate. Misusing the platform is another a big danger.”
For example, Burger King offered coupons for their “Angry Whopper” to Facebook users if they de-friended 10 Facebook friends. Burger King sent messages to those who were de-friended, informing them that they were worth less than a hamburger to their former friend. “The idea was to create more buzz,” says Ennen, but Burger King’s effort backfired. “It harmed relationships between users. There was a violation of trust. It irritated people. One pregnant woman de-friended a lifelong friend. It ruined their relationship. It’s a great example of ways that you can abuse the platforms. More than abuse, it’s not being savvy enough.”
Cutting through the Digital Din
On the flip side, Ennen says, “Dell is using Twitter pretty well for promotions. If I am using Twitter, following Dell, and I see they are offering money off on a printer, for example, I see it, I take advantage and I feel good.”
Before you jump into social networking as a marketing tool, Ennen recommends doing a lot of listening. “Examine the environment,” he says. “And then determine a viable strategy. Just because Twitter is there, do I need to be on Twitter?” Not necessarily. It depends on what kind of company you are, what kind of people you are trying to reach and what you are trying to do for them. “As you step into this world, you should keep listening for real-time feedback,” Ennen adds. “Platforms don’t exist in a vacuum. All these platforms are connected. It’s a network. Things can roll positively across a network with economies of scale, and they can roll backward too.”
Bottom line: Have a clear strategy, says Ennen. “Have a way to measure, so you know it’s working. I can’t emphasize measurement and data enough. You can’t just let creative run with an idea. It’s about measuring effectively to cut through the digital din created by buzzwords.”

Request.
Starting at the line with "389.1", write out the rest of the lines further down.

Material.
~~~
## Enthalpies of homolysis, computed (gas phase, 298.15 K, some bonds left out, ±2 kJ/mol)

### CS(=O)(=O)c1nc(C(F)(F)F)co1

bond	radicals formed	enthalpy of homolysis (kJ/mol)
C-H	CS(=O)(=O)c1nc(C(F)(F)F)[c]o1 + hydrogen atom ([H])	517.2
C-F	CS(=O)(=O)c1nc([C](F)F)co1 + fluorine atom ([F])	505.9
C-C	CS(=O)(=O)c1n[c]co1 + F[C](F)F	479.0
C-H	[CH2]S(=O)(=O)c1nc(C(F)(F)F)co1 + hydrogen atom ([H])	441.0
C-S	C[S](=O)=O + FC(F)(F)c1co[c]n1	337.6
C-S	methyl radical ([CH3]) + O=[S](=O)c1nc(C(F)(F)F)co1	322.5

### CC(=O)OCSCBr

bond	radicals formed	enthalpy of homolysis (kJ/mol)
C-H	[CH2]C(=O)OCSCBr + hydrogen atom ([H])	416.2
C-O	acetyl radical (C[C]=O) + [O]CSCBr	410.4
C-H	CC(=O)O[CH]SCBr + hydrogen atom ([H])	400.2
C-H	CC(=O)OCS[CH]Br + hydrogen atom ([H])	399.2
C-C	methyl radical ([CH3]) + O=[C]OCSCBr	396.8
C-O	CC([O])=O + [CH2]SCBr	342.3
C-S	[CH2]OC(C)=O + [S]CBr	311.4
C-S	CC(=O)OC[S] + [CH2]Br	304.1
C-Br	[CH2]SCOC(C)=O + bromine atom ([Br])	265.3

### C[Si](C)(C)C=CC1CC1

bond	radicals formed	enthalpy of homolysis (kJ/mol)
C-H	C[Si](C)(C)C=CC1[CH]C1 + hydrogen atom ([H])	450.8
C-C	[CH]=C[Si](C)(C)C + [CH]1CC1	447.0
C-H	C[Si](C)(C)C=[C]C1CC1 + hydrogen atom ([H])	436.9
C-H	C[Si](C)(C)[C]=CC1CC1 + hydrogen atom ([H])	427.5
C-Si	C[Si](C)C + [CH]=CC1CC1	424.6
C-H	[CH2][Si](C)(C)C=CC1CC1 + hydrogen atom ([H])	422.8
C-H	C[Si](C)(C)C=C[C]1CC1 + hydrogen atom ([H])	394.1
C-Si	methyl radical ([CH3]) + C[Si](C)C=CC1CC1	381.0

### FC(F)(F)ON=Cc1ccccc1

bond	radicals formed	enthalpy of homolysis (kJ/mol)
C-F	fluorine atom ([F]) + F[C](F)ON=Cc1ccccc1	537.8
C-C	[CH]=NOC(F)(F)F + phenyl radical ([c]1ccccc1)	476.8
C-H	FC(F)(F)ON=Cc1[c]cccc1 + hydrogen atom ([H])	474.1
C-H	FC(F)(F)ON=Cc1cc[c]cc1 + hydrogen atom ([H])	473.1
C-H	FC(F)(F)ON=Cc1c[c]ccc1 + hydrogen atom ([H])	473.1
C-O	F[C](F)F + [O]N=Cc1ccccc1	330.7
N-O	[O]C(F)(F)F + [N]=Cc1ccccc1	266.5

### CC(=O)c1cccc(NCF)c1

bond	radicals formed	enthalpy of homolysis (kJ/mol)
C-H	CC(=O)c1cc[c]c(NCF)c1 + hydrogen atom ([H])	472.8
C-H	CC(=O)c1[c]ccc(NCF)c1 + hydrogen atom ([H])	472.4
C-H	CC(=O)c1c[c]cc(NCF)c1 + hydrogen atom ([H])	471.9
C-H	CC(=O)c1[c]c(NCF)ccc1 + hydrogen atom ([H])	470.5
C-F	[CH2]Nc1cccc(C(C)=O)c1 + fluorine atom ([F])	456.5
C-N	CC(=O)c1c[c]ccc1 + [NH]CF	428.4
C-H	CC(=O)c1cccc(N[CH]F)c1 + hydrogen atom ([H])	412.5
C-C	acetyl radical (C[C]=O) + FCNc1c[c]ccc1	410.4
C-H	[CH2]C(=O)c1cccc(NCF)c1 + hydrogen atom ([H])	404.2
N-H	CC(=O)c1cccc([N]CF)c1 + hydrogen atom ([H])	387.6
C-C	methyl radical ([CH3]) + O=[C]c1cccc(NCF)c1	356.7
C-N	CC(=O)c1cccc([NH])c1 + [CH2]F	339.9

### CS(=O)(=O)CC=S

bond	radicals formed	enthalpy of homolysis (kJ/mol)
C-H	[CH2]S(=O)(=O)CC=S + hydrogen atom ([H])	438.4
C-H	CS(=O)(=O)C[C]=S + hydrogen atom ([H])	386.7
C-C	[CH2]S(C)(=O)=O + [CH]=S	362.0
C-H	CS(=O)(=O)[CH]C=S + hydrogen atom ([H])	353.1
C-S	methyl radical ([CH3]) + O=[S](=O)CC=S	306.2
C-S	C[S](=O)=O + [CH2]C=S	212.7

### CN(C)CNC(=O)C(N)Br

bond	radicals formed	enthalpy of homolysis (kJ/mol)
N-H	CN(C)C[N]C(=O)C(N)Br + hydrogen atom ([H])	448.6
N-H	CN(C)CNC(=O)C([NH])Br + hydrogen atom ([H])	435.9
C-N	CN(C)C[NH] + NC(Br)[C]=O	422.0
C-H	CN(C)[CH]NC(=O)C(N)Br + hydrogen atom ([H])	390.1
C-H	[CH2]N(C)CNC(=O)C(N)Br + hydrogen atom ([H])	389.1
C-N	[CH2]N(C)C + [NH]C(=O)C(N)Br	384.0
C-H	CN(C)CNC(=O)[C](N)Br + hydrogen atom ([H])	361.0
C-N	CN(C)CNC(=O)[CH]Br + amino radical ([NH2])	356.7
C-C	CN(C)CN[C]=O + N[CH]Br	353.3
C-N	methyl radical ([CH3]) + C[N]CNC(=O)C(N)Br	334.4
C-N	C[N]C + [CH2]NC(=O)C(N)Br	319.1
~~~

Reply.
C-H	[CH2]N(C)CNC(=O)C(N)Br + hydrogen atom ([H])	389.1
C-N	[CH2]N(C)C + [NH]C(=O)C(N)Br	384.0
C-H	CN(C)CNC(=O)[C](N)Br + hydrogen atom ([H])	361.0
C-N	CN(C)CNC(=O)[CH]Br + amino radical ([NH2])	356.7
C-C	CN(C)CN[C]=O + N[CH]Br	353.3
C-N	methyl radical ([CH3]) + C[N]CNC(=O)C(N)Br	334.4
C-N	C[N]C + [CH2]NC(=O)C(N)Br	319.1